Despite our high-tech, all electronic world, Senior Correspondent Mike Causey says resumes rule if you want to get in or get ahead.
+++
Computed reaction thermochemistry (gas phase, 298.15 K, from a machine-learned potential, ±0.02 eV)

reaction: type | reaction enthalpy (eV)
C=C(C)CCCO + Cl (hydrogen chloride) ⇌ CC(C)(Cl)CCCO: addition of hydrogen chloride to the C=C bond | -0.744
C=CC(C)CO ⇌ C=CC(=C)C (isoprene) + O (water): loss of water | 0.174


Calculated positions (Å), displacements from the relaxed shape (Å), forces (eV/Å, ±0.009) and work on the way back, half of force times distance (eV), distorted molecules. Atoms in the order of the SMILES, hydrogens last

# C=CCc1cccnc1

atom x y z dx dy dz Fx Fy Fz work
C1 -0.766 -2.042 -2.316 0.022 -0.048 -0.085 -2.844 -2.689 6.585 0.247
C2 -0.332 -1.837 -1.027 -0.043 -0.002 -0.021 1.911 -0.202 -1.293 0.027
C3 1.057 -0.962 -0.750 0.187 -0.019 -0.070 -10.668 2.357 1.244 1.063
C4 0.439 0.150 0.283 -0.054 -0.012 0.007 3.601 -2.954 -0.731 0.082
C5 -0.552 1.021 0.051 0.005 -0.014 0.050 -0.536 -4.484 -6.030 0.121
C6 -0.849 2.001 0.823 0.003 -0.040 -0.085 -1.505 4.942 5.065 0.316
C7 -0.160 2.114 1.981 -0.068 -0.026 -0.086 4.307 0.846 3.737 0.318
N8 1.109 1.240 2.302 0.196 -0.071 -0.057 -5.460 3.405 0.131 0.660
C9 1.194 0.248 1.456 0.011 -0.104 -0.014 -1.326 2.793 -0.184 0.151
H10 -1.699 -2.663 -2.385 -0.069 -0.018 0.032 1.159 0.880 -0.738 0.060
H11 -0.326 -1.459 -2.961 0.033 0.020 0.120 1.855 2.328 -4.192 0.198
H12 -0.804 -2.357 -0.150 -0.061 0.001 0.021 0.676 0.705 -0.911 0.030
H13 1.600 -1.527 -0.206 -0.075 0.003 0.027 4.395 -3.648 3.178 0.127
H14 1.386 -0.512 -1.584 0.124 0.000 0.019 1.445 1.204 -2.873 -0.062
H15 -1.124 0.807 -0.851 0.010 -0.111 0.056 0.057 0.367 -0.111 0.023
H16 -1.584 2.798 0.779 0.074 0.061 0.053 -0.388 -0.567 -0.959 0.057
H17 -0.388 3.042 2.727 -0.090 0.130 -0.070 0.897 -2.643 -1.754 0.151
H18 2.016 -0.260 1.754 0.013 0.051 0.029 2.420 -2.642 -0.160 0.054

Sum of the work: 3.623 eV. Energy above the relaxed shape: 3.888 eV

# Cc1ccc([C@H](O)[C@@H](O)C[C@@H]2CO2)cc1

atom x y z dx dy dz Fx Fy Fz work
C1 2.108 2.575 3.343 -0.014 -0.010 0.014 -0.370 -0.349 -0.699 0.001
C2 1.682 1.917 2.044 -0.015 -0.024 0.005 -0.224 0.657 -0.159 0.007
C3 2.185 0.677 1.651 -0.004 -0.016 -0.012 -0.528 0.235 -0.133 0.000
C4 1.817 0.090 0.446 -0.009 -0.029 -0.004 -0.473 1.793 0.180 0.024
C5 0.955 0.789 -0.408 0.002 0.015 0.006 -0.052 -1.162 -0.458 0.010
C6 0.471 0.137 -1.682 -0.036 0.009 0.013 1.738 -0.243 -0.582 0.036
O7 0.516 1.092 -2.745 0.016 -0.009 -0.023 0.450 0.213 1.421 0.014
C8 -0.895 -0.463 -1.565 -0.005 0.013 0.008 -0.887 0.402 -0.862 -0.001
O9 -1.246 -0.887 -2.919 -0.013 0.008 -0.031 -0.020 0.241 1.171 0.017
C10 -0.955 -1.624 -0.613 0.000 0.016 -0.016 1.109 -0.886 0.876 0.014
C11 -2.339 -2.107 -0.363 0.031 -0.016 0.015 -0.950 1.207 -0.112 0.025
C12 -2.753 -3.472 -0.460 0.012 0.023 0.009 0.291 -0.962 -0.746 0.013
O13 -3.060 -2.576 -1.545 -0.007 0.018 0.002 0.343 -0.189 0.240 0.003
C14 0.470 2.024 -0.052 0.010 -0.001 -0.007 0.033 0.797 0.904 0.003
C15 0.829 2.610 1.161 0.001 0.014 -0.004 0.371 -0.339 0.517 0.003
H16 2.376 1.842 4.080 0.005 0.006 0.000 0.088 -0.362 0.370 0.001
H17 1.315 3.198 3.739 -0.020 -0.024 0.012 -0.075 0.104 0.051 0.000
H18 2.974 3.186 3.161 -0.031 -0.021 -0.015 0.368 0.375 -0.001 0.010
H19 2.843 0.158 2.305 -0.027 -0.011 -0.017 0.502 -0.347 0.453 0.009
H20 2.249 -0.819 0.149 0.020 0.027 -0.022 0.338 -1.129 -0.336 0.008
H21 1.167 -0.704 -1.930 -0.032 -0.018 0.020 -0.334 0.472 0.146 -0.003
H22 -0.019 0.726 -3.423 -0.016 0.010 0.025 -0.731 -0.473 -1.051 0.010
+++
HR consultant Nancy Segal joins host Mike Causey on this week's Your Turn to discuss why well-crafted resumes are still the key to landing a federal job and building a career in government. January 11, 2017
The vast majority of federal employees who responded to a Federal News Radio poll said they have no plans to retire for political reasons during the administration of President-elect Donald Trump.
If Congress reinstates the Holman rule, Senior Correspondent Mike Causey wants to know what's next: dunking stools along the Potomac?
The Food and Drug Administration's headquarters in White Oak, Maryland needs some work to address cramped office space and a lack of parking spots. But government auditors say the agency needs to do a better job linking its strategic mission with future facilities plans.
The Office of Personnel Management published updated instructions for agencies to assign revised standard codes to their cybersecurity positions. It's one of several recent steps the administration has taken to implement the Federal Cybersecurity Workforce Assessment Act, which Congress passed at the end of 2015.
The Office of Personnel Management says it's spent the past eight years working within the confines of current laws and regulations to modernize the federal personnel system and help agencies better recruit, hire and retain talented employees. But as the Obama administration winds down, OPM suggested that future administrations should more seriously discuss reform to those civil service regulations.
A final rule from the Equal Employment Opportunity Commission requires federal agencies to increase their workforce to include more people with disabilities, and provide them personal assistance if needed.
Evan Lesser, president of, joins host Derrick Dortch on this week's Fed Access to discuss job opportunities in 2017 for workers with security clearances. January 6, 2016
The Air Force is selecting its biggest class ever to participate in the Career Intermission Program.
Suppose, after inauguration, President Donald Trump did impose a federal hiring freeze, easier firing and no more union work during regular hours. What might that effect be after 100 days? For one perspective, Federal News Radio's Eric White spoke with Bob Tobias, professor in the Key Executive Leadership Program at American University, on Federal Drive with Tom Temin.
With the final release of the long-awaited federal HR policy rewrite, agencies will see shorter future Federal Employee Viewpoint Surveys and fewer human capital management reporting requirements.
The Air Force will implement a new civilian evaluation system next spring to increase communication between supervisors and employees.
The 2017 defense authorization bill increases the amount DoD workers get for leaving their jobs by $15,000. The bill, signed into law by President Obama on Friday, provides up to $40,000 in retirement incentives for eligible civilian employees.
Veterans Affairs Deputy Secretary Sloan Gibson wrote to Congress this week, asking that it begin work immediately to repeal cuts to the agency's award and incentive spending. Congress cut VA's performance bonus budget by about 20 percent next year to cover opioid-addiction treatment programs for veterans.